
28 Articles
1 Min Read

I honestly did think this was a belated April Fools prank, yes indeed. I mean, a long tunnel, under Wellington, going from the Terrace tunnel right through to Wellington Road – and saving more than 60 seconds, but quite probably not the 10-15 minutes they are talking about. Let’s face it, the boy is still wet behind the ears and hasn’t really got a single clue…

3 Min Read

Transport Minister Michael Wood blindsided Wellington this morning, with an announcement – and a definite decision – that Wellington is going to get Light Rail to Island Bay, a resolution to the Basin Reserve, and a new tunnel in a big diagonal from the Basin to the far end of Haitaitai, right under Mt Victoria. I’m overjoyed and excited, not just for the solution but also…

3 Min Read

'''
# Crystal structures (calculated, from a machine-learned potential, ±0.05 eV per atom)

GdB2C2
Space group P4_2/mmc (No. 131), 10 atoms in the conventional cell
Cell: a = 3.793 Å, c = 7.260 Å
Gd ×2 at 0.5000 0.5000 0.7500; neighbours 8 C at 2.72 Å, 8 B at 2.75 Å, 6 Gd at 3.63–3.79 Å
B ×4 at 0.7150 0.0000 0.0000; neighbours 2 C at 1.60 Å, 1 B at 1.63 Å, 4 Gd at 2.75 Å
C ×4 at 0.0000 0.6873 0.0000; neighbours 1 C at 1.42 Å, 2 B at 1.60 Å, 4 Gd at 2.72 Å
Volume 52.2 Å³ per formula unit, formation energy -1.84 eV per formula unit

Gd2B3C2
Space group Cmmm (No. 65), 14 atoms in the conventional cell
Cell: a = 3.418 Å, b = 13.676 Å, c = 3.678 Å
Gd ×4 at 0.0000 0.8654 0.0000; neighbours 4 C at 2.54 Å, 10 B at 2.73–3.11 Å, 7 Gd at 3.42–3.68 Å
B ×4 at 0.5000 0.7825 0.5000; neighbours 1 C at 1.54 Å, 2 B at 1.93 Å, 6 Gd at 2.73–2.75 Å
B ×2 at 0.0000 0.5000 0.5000; neighbours 2 C at 1.44 Å, 8 Gd at 3.11 Å
C ×4 at 0.5000 0.8950 0.5000; neighbours 2 B at 1.44–1.54 Å, 4 Gd at 2.54 Å
Volume 86.0 Å³ per formula unit, formation energy -3.90 eV per formula unit

GdB2C2
Space group P4/mbm (No. 127), 10 atoms in the conventional cell
Cell: a = 5.344 Å, c = 3.609 Å
Gd ×2 at 0.5000 0.5000 0.0000; neighbours 8 C at 2.70 Å, 8 B at 2.75 Å, 6 Gd at 3.61–3.78 Å
B ×4 at 0.8627 0.3627 0.5000; neighbours 3 C at 1.52–1.60 Å, 4 Gd at 2.75 Å
C ×4 at 0.6616 0.1616 0.5000; neighbours 3 B at 1.52–1.60 Å, 4 Gd at 2.70 Å
Volume 51.5 Å³ per formula unit, formation energy -2.66 eV per formula unit

C2H11B9
Space group C2/c (No. 15), 352 atoms in the conventional cell
Cell: a = 20.723 Å, b = 6.929 Å, c = 21.348 Å, β = 94.06 °
B ×8 at 0.2078 0.6262 0.3714; neighbours 1 H at 1.32 Å, 5 B at 1.68–1.93 Å
B ×8 at 0.3443 0.9242 0.0961; neighbours 1 H at 1.19 Å, 1 C at 1.51 Å, 3 B at 1.77–1.93 Å
B ×8 at 0.3325 0.1906 0.2019; neighbours 1 H at 1.19 Å, 5 B at 1.72–1.80 Å
B ×8 at 0.3283 0.9426 0.1764; neighbours 1 H at 1.19 Å, 5 B at 1.76–1.80 Å
B ×8 at 0.4040 0.8549 0.1576; neighbours 1 H at 1.18 Å, 2 C at 1.70 Å, 3 B at 1.74–1.80 Å
B ×8 at 0.4017 0.0405 0.2123; neighbours 1 H at 1.18 Å, 1 C at 1.65 Å, 4 B at 1.74–1.80 Å
B ×8 at 0.0866 0.3064 0.0889; neighbours 1 H at 1.18 Å, 5 B at 1.77 Å
B ×8 at 0.0855 0.1620 0.1573; neighbours 1 H at 1.18 Å, 1 C at 1.69 Å, 4 B at 1.77 Å
B ×8 at 0.0487 0.0751 0.0853; neighbours 1 H at 1.18 Å, 5 B at 1.76–1.78 Å
B ×8 at 0.0977 0.1513 0.0245; neighbours 1 H at 1.18 Å, 5 B at 1.77 Å
B ×8 at 0.1645 0.2847 0.0592; neighbours 1 H at 1.18 Å, 5 B at 1.77 Å
B ×8 at 0.1567 0.2910 0.1412; neighbours 1 H at 1.18 Å, 1 C at 1.68 Å, 4 B at 1.77 Å
B ×8 at 0.0955 0.9186 0.1350; neighbours 1 H at 1.18 Å, 2 C at 1.71 Å, 3 B at 1.76 Å
B ×8 at 0.1033 0.9117 0.0530; neighbours 1 H at 1.18 Å, 1 C at 1.69 Å, 4 B at 1.77 Å
B ×8 at 0.1745 0.0406 0.0372; neighbours 1 H at 1.18 Å, 1 C at 1.68 Å, 4 B at 1.77 Å
B ×8 at 0.2122 0.1289 0.1090; neighbours 4 B at 1.68–1.78 Å, 2 C at 1.72 Å
B ×8 at 0.3344 0.6545 0.6392; neighbours 3 H at 1.18–1.33 Å, 3 B at 1.72–1.77 Å
B ×8 at 0.4088 0.7236 0.6784; neighbours 2 H at 1.18–1.32 Å, 1 C at 1.75 Å, 3 B at 1.77–1.80 Å
H ×8 at 0.2915 0.1606 0.7006; neighbours 1 B at 1.19 Å
H ×8 at 0.0563 0.1135 0.7936; neighbours 1 B at 1.18 Å
H ×8 at 0.3120 0.5019 0.1346; neighbours 1 B at 1.18 Å
H ×8 at 0.3165 0.8213 0.0589; neighbours 1 B at 1.19 Å
H ×8 at 0.4446 0.9507 0.0559; neighbours 1 C at 1.08 Å
H ×8 at 0.4967 0.0692 0.1563; neighbours 1 C at 1.08 Å
H ×8 at 0.3058 0.2376 0.2469; neighbours 1 B at 1.19 Å
'''
Back to the piece.

After many long years, LGWM have finally offered us 4 shiny new options for us Wellingtonians to savour and think about, bedecked in shiny new colours to match the LGWM logo. Its almost like they have been planning this event for years… So…. What this means is…. Option 1 – below – This version has a couple of key features – a big new diagonal Bus…

6 Min Read

In the great tradition of the founders of this site, who tried to help and cajole the LGWM team into coming up with a plan for Wellington – to really get it moving – I thought that seeing as the semi-final FOUR possible solutions are presented to Wellington (starting next week on Monday 1st November), that I’d put my best flipper forward and see what the…

1 Min Read

“School gates chaos in Wellington forces council to develop plan to get kids out of cars” says the Dom Post today (sorry – says te Upoko o te Ika today). Well, you know what the answers to that are, don’t you? We’ve been through this a hundred times before. Step One, implement BBREO, the solution developed by Richard Reid Associates. Just do it! He had it…

5 Min Read

The prospect of a new Embassy for the People’s Republic of China has been a long time coming – and now, at last, it is here. Well, nearly. The site has been empty for years – so long, in fact, that I really can’t remember what was there before, except for the Swimming Pool of the Girls and Boys Institute ? Off in the far south…

1 Min Read

Well, my abilities at prediction are evidently way off the mark – as noted in the previous post, the Board of Inquiry have returned their verdict, and the result is an (almost) resounding defeat for the proponents of the Flyover – the Resource Consent is declined. I’m delighted to have been shown to be so stupidly wrong in that the Board would rubber-stamp the Flyover application…

9 Min Read

So the Basin Bridge Board of Inquiry has finally reached the end of the hearing, after 71 days of mind-numbingly tedious detail. The judges on the panel deserve every cent they earn, for having to sit through and listen to the veritable mountain of documentation from NZTA and the various experts for or against it. There is not much doubt about what the eventual outcome will…

1 Min Read

Blink and you miss it. Never has there been a more apt saying, than with the moving of the Crèche of Compassion. It can’t really be said to be a surprise, but the Crèche was moved backwards on Monday, quietly and without any real fanfare. Which is surprising, as the NZTA are normally keen on a bit of good PR. I’m most annoyed, because I actually…

8 Min Read

Traffic Improvements. There – I’ll say it again, in case you missed it. “Traffic Improvements.” Just exactly do you take that to mean? I ask because, of course, different people mean different things when they say “Improvements.” It’s interesting to me – because my vision of traffic improvements is evidently not quite the same as the traffic improvements planned by NZTA. Maybe that’s predictable, or maybe…